How many lines further down contain "Space"?

'''
Polymorphs of Li2CuCrO4 (calculated, machine-learned potential, ±5 kJ/mol)

1) I-4m2, 66.4 Å³ per formula unit, relative energy 15.8 kJ/mol; a = 3.988 Å, c = 8.355 Å
   Li (0.500, 0.000, 0.250): 6 O at 2.00–2.21 Å
   Li (0.500, 0.500, 0.500): 6 O at 2.00–2.24 Å
   Cr (0.000, 0.000, 0.500): 6 O at 1.93–2.00 Å
   Cu (0.000, 0.500, 0.250): 6 O at 1.97–2.00 Å
   O (0.000, 0.500, 0.014): 1 Cu at 1.97 Å, 2 Cr at 2.00 Å, 3 Li at 2.00–2.21 Å
   O (0.500, 0.500, 0.231): 1 Cr at 1.93 Å, 2 Cu at 2.00 Å, 3 Li at 2.00–2.24 Å

2) Imma, 68.2 Å³ per formula unit, relative energy 0.5 kJ/mol; a = 5.765 Å, b = 5.798 Å, c = 8.161 Å
   Li (0.750, 0.250, 0.750): 6 O at 2.12–2.13 Å
   Li (0.000, 0.500, 0.500): 6 O at 2.08 Å
   Cr (0.750, 0.750, 0.750): 6 O at 1.95–1.97 Å
   Cu (0.500, 0.000, 0.500): 6 O at 2.00 Å
   O (0.000, 0.982, 0.754): 2 Cr at 1.97 Å, 1 Cu at 2.01 Å, 3 Li at 2.08–2.12 Å
   O (0.739, 0.250, 0.489): 1 Cr at 1.95 Å, 2 Cu at 2.00 Å, 3 Li at 2.09–2.13 Å

3) P2/m, 68.3 Å³ per formula unit, relative energy 0.0 kJ/mol; a = 4.996 Å, b = 2.884 Å, c = 5.023 Å, β = 109.3 °
   Li (0.000, 0.000, 0.000): 6 O at 2.08 Å
   Li (0.500, 0.500, 0.000): 6 O at 2.12–2.14 Å
   Cr (0.000, 0.500, 0.500): 6 O at 1.95–1.97 Å
   Cu (0.500, 0.000, 0.500): 6 O at 2.00 Å
   O (0.237, 0.000, 0.728): 2 Cr at 1.97 Å, 1 Cu at 2.01 Å, 3 Li at 2.08–2.12 Å
   O (0.750, 0.500, 0.727): 1 Cr at 1.95 Å, 2 Cu at 2.00 Å, 3 Li at 2.10–2.14 Å


Crystal structure (±0.05 eV/atom)

### Mg6CrCu
Space group Amm2 (No. 38), 16 atoms in the conventional cell
Cell: a = 4.848 Å, b = 6.141 Å, c = 10.560 Å
Mg ×4 at 0.0000 0.2480 0.0831; neighbours 8 Mg at 3.01–3.10 Å, 2 Cu at 3.05–3.06 Å, 2 Cr at 3.05–3.06 Å
Mg ×4 at 0.5000 0.2473 0.9119; neighbours 8 Mg at 2.95–3.16 Å, 2 Cu at 2.98 Å, 2 Cr at 3.00 Å
Mg ×2 at 0.5000 0.5000 0.1728; neighbours 10 Mg at 2.95–3.16 Å, 2 Cu at 2.96 Å
Mg ×2 at 0.5000 0.5000 0.6710; neighbours 2 Cr at 2.97 Å, 10 Mg at 2.98–3.13 Å
Cr ×2 at 0.0000 0.5000 0.8329; neighbours 10 Mg at 2.97–3.06 Å, 2 Cu at 3.07 Å
Cu ×2 at 0.0000 0.5000 0.3334; neighbours 10 Mg at 2.96–3.06 Å, 2 Cr at 3.07 Å
Volume 157.2 Å³ per formula unit, formation energy 0.160 eV/atom


Polymorphs of Mg6CrCu (±1.2 kcal/mol)

1) Amm2, 156.0 Å³ per formula unit, relative energy 0.0 kcal/mol; a = 4.686 Å, b = 6.996 Å, c = 9.519 Å
   Mg (0.000, 0.262, 0.130): 2 Cu at 2.86–3.05 Å, 2 Cr at 2.88 Å, 9 Mg at 2.91–3.41 Å
   Mg (0.000, 0.500, 0.880): 10 Mg at 2.91–3.30 Å, 2 Cr at 3.18 Å
   Mg (0.500, 0.217, 0.872): 2 Cu at 2.79 Å, 9 Mg at 2.94–3.41 Å, 2 Cr at 2.95–2.98 Å
   Mg (0.500, 0.500, 0.636): 10 Mg at 2.94–3.30 Å
   Cr (0.500, 0.500, 0.106): 10 Mg at 2.88–3.18 Å
   Cu (0.000, 0.500, 0.375): 8 Mg at 2.79–3.05 Å

2) Amm2, 157.2 Å³ per formula unit, relative energy 3.0 kcal/mol; a = 4.848 Å, b = 6.141 Å, c = 10.560 Å
   Mg (0.000, 0.248, 0.083): 8 Mg at 3.01–3.10 Å, 2 Cu at 3.05–3.06 Å, 2 Cr at 3.05–3.06 Å
   Mg (0.500, 0.247, 0.912): 8 Mg at 2.95–3.16 Å, 2 Cu at 2.98 Å, 2 Cr at 3.00 Å
   Mg (0.500, 0.500, 0.173): 10 Mg at 2.95–3.16 Å, 2 Cu at 2.96 Å
   Mg (0.500, 0.500, 0.671): 2 Cr at 2.97 Å, 10 Mg at 2.98–3.13 Å
   Cr (0.000, 0.500, 0.833): 10 Mg at 2.97–3.06 Å, 2 Cu at 3.07 Å
   Cu (0.000, 0.500, 0.333): 10 Mg at 2.96–3.06 Å, 2 Cr at 3.07 Å


Polymorphs of CuCr8Fe3S16 (±7 meV/atom)

1) R3m, 488.5 Å³ per formula unit, relative energy 0 meV/atom
   Cr: 6 S at 2.37–2.42 Å
   Fe: 4 S at 2.29–2.31 Å
   Cu: 4 S at 2.28 Å
   S: 0 to 1 Fe at 2.29–2.31 Å, 3 Cr at 2.37–2.42 Å, 0 to 1 Cu at 2.28 Å
'''

1